**Input**
+++
# Relaxed crystal structures (calculated, ±1.2 kcal/mol per atom)

### MgZrNi2
Space group Fm-3m (No. 225), 16 atoms in the conventional cell
Cell: a = 6.225 Å
Mg ×4 at 0.5000 0.0000 0.0000; neighbours 8 Ni at 2.70 Å, 6 Zr at 3.11 Å
Zr ×4 at 0.0000 0.5000 0.5000; neighbours 8 Ni at 2.70 Å, 6 Mg at 3.11 Å
Ni ×8 at 0.2500 0.2500 0.2500; neighbours 4 Zr at 2.70 Å, 4 Mg at 2.70 Å
Volume 60.3 Å³ per formula unit, formation energy -31 kcal/mol
Same arrangement of atoms: YbAu2Sn, CaTmIn2, SrLaAg2, CaNdZn2

### Pr2NiGe4
Space group Amm2 (No. 38), 14 atoms in the conventional cell
Cell: a = 4.077 Å, b = 4.169 Å, c = 16.682 Å
Pr ×2 at 0.0000 0.5000 0.3905; neighbours 10 Ge at 3.05–3.29 Å, 1 Ni at 3.43 Å, 6 Pr at 4.08–4.17 Å
Pr ×2 at 0.5000 0.0000 0.1037; neighbours 10 Ge at 3.08–3.28 Å, 4 Ni at 3.21 Å, 6 Pr at 4.08–4.17 Å
Ni ×2 at 0.0000 0.5000 0.1848; neighbours 5 Ge at 2.35–2.39 Å, 5 Pr at 3.21–3.43 Å
Ge ×2 at 0.0000 0.5000 0.0435; neighbours 1 Ni at 2.36 Å, 2 Ge at 2.55 Å, 6 Pr at 3.08–3.29 Å
Ge ×2 at 0.5000 0.0000 0.4515; neighbours 2 Ge at 2.55 Å, 6 Pr at 3.09–3.28 Å
Ge ×2 at 0.0000 0.0000 0.2554; neighbours 2 Ni at 2.39 Å, 4 Pr at 3.07–3.25 Å
Ge ×2 at 0.5000 0.5000 0.2547; neighbours 2 Ni at 2.35 Å, 4 Pr at 3.05–3.27 Å
Volume 141.7 Å³ per formula unit, formation energy -128 kcal/mol


Crystal structures (computed, ±5 kJ/mol per atom)

### Mg6CdAl
Space group Amm2 (No. 38), 16 atoms in the conventional cell
Cell: a = 5.023 Å, b = 6.363 Å, c = 10.654 Å
Mg ×4 at 0.0000 0.7495 0.0850; neighbours 2 Al at 3.08–3.12 Å, 2 Cd at 3.09–3.11 Å, 8 Mg at 3.10–3.19 Å
Mg ×4 at 0.5000 0.7524 0.9139; neighbours 8 Mg at 3.06–3.21 Å, 2 Al at 3.09 Å, 2 Cd at 3.10 Å
Mg ×2 at 0.5000 0.5000 0.1678; neighbours 10 Mg at 3.06–3.18 Å, 2 Al at 3.07 Å
Mg ×2 at 0.5000 0.5000 0.6669; neighbours 2 Cd at 3.08 Å, 10 Mg at 3.08–3.18 Å
Al ×2 at 0.0000 0.5000 0.3332; neighbours 10 Mg at 3.07–3.12 Å, 2 Cd at 3.18 Å
Cd ×2 at 0.0000 0.5000 0.8340; neighbours 10 Mg at 3.08–3.11 Å, 2 Al at 3.18 Å
Volume 170.2 Å³ per formula unit, formation energy -2 kJ/mol

---

### Mg14CdAl
Space group Amm2 (No. 38), 32 atoms in the conventional cell
Cell: a = 10.214 Å, b = 6.345 Å, c = 10.865 Å
Mg ×2 at 0.0000 0.5000 0.6651; neighbours 12 Mg at 3.13–3.20 Å
Mg ×2 at 0.0000 0.0000 0.6649; neighbours 12 Mg at 3.13–3.20 Å
Mg ×4 at 0.5000 0.2497 0.9138; neighbours 8 Mg at 3.09–3.18 Å, 2 Al at 3.10–3.19 Å, 2 Cd at 3.11–3.18 Å
Mg ×4 at 0.0000 0.2505 0.9168; neighbours 12 Mg at 3.13–3.21 Å
Mg ×8 at 0.2584 0.2486 0.0848; neighbours 1 Al at 3.07 Å, 1 Cd at 3.07 Å, 10 Mg at 3.09–3.21 Å
Mg ×4 at 0.2529 0.5000 0.8326; neighbours 1 Al at 3.09 Å, 11 Mg at 3.11–3.17 Å
Mg ×4 at 0.2513 0.0000 0.8331; neighbours 1 Cd at 3.11 Å, 11 Mg at 3.12–3.17 Å
Al ×2 at 0.5000 0.5000 0.6688; neighbours 10 Mg at 3.07–3.19 Å, 2 Cd at 3.17 Å
Cd ×2 at 0.5000 0.0000 0.6679; neighbours 10 Mg at 3.07–3.18 Å, 2 Al at 3.17 Å
Volume 352.1 Å³ per formula unit, formation energy 0 kJ/mol

---

### Mg6CdAl
Space group Amm2 (No. 38), 16 atoms in the conventional cell
Cell: a = 5.100 Å, b = 6.202 Å, c = 10.790 Å
Mg ×4 at 0.5000 0.2518 0.0870; neighbours 8 Mg at 3.08–3.17 Å, 2 Cd at 3.08 Å, 2 Al at 3.09–3.13 Å
Mg ×2 at 0.5000 0.0000 0.3342; neighbours 10 Mg at 3.09–3.13 Å, 2 Al at 3.10 Å
Mg ×4 at 0.0000 0.7464 0.4122; neighbours 8 Mg at 3.06–3.17 Å, 2 Al at 3.07 Å, 2 Cd at 3.11 Å
Mg ×2 at 0.0000 0.0000 0.1659; neighbours 10 Mg at 3.09–3.13 Å, 2 Cd at 3.10 Å
Al ×2 at 0.5000 0.5000 0.3397; neighbours 10 Mg at 3.07–3.13 Å, 2 Cd at 3.20 Å
+++

**To do**
Starting at the line with "38), 14", write out the rest of the lines before this.

**Result**
Space group Amm2 (No. 38), 14 atoms in the conventional cell
Cell: a = 4.077 Å, b = 4.169 Å, c = 16.682 Å
Pr ×2 at 0.0000 0.5000 0.3905; neighbours 10 Ge at 3.05–3.29 Å, 1 Ni at 3.43 Å, 6 Pr at 4.08–4.17 Å
Pr ×2 at 0.5000 0.0000 0.1037; neighbours 10 Ge at 3.08–3.28 Å, 4 Ni at 3.21 Å, 6 Pr at 4.08–4.17 Å
Ni ×2 at 0.0000 0.5000 0.1848; neighbours 5 Ge at 2.35–2.39 Å, 5 Pr at 3.21–3.43 Å
Ge ×2 at 0.0000 0.5000 0.0435; neighbours 1 Ni at 2.36 Å, 2 Ge at 2.55 Å, 6 Pr at 3.08–3.29 Å
Ge ×2 at 0.5000 0.0000 0.4515; neighbours 2 Ge at 2.55 Å, 6 Pr at 3.09–3.28 Å
Ge ×2 at 0.0000 0.0000 0.2554; neighbours 2 Ni at 2.39 Å, 4 Pr at 3.07–3.25 Å
Ge ×2 at 0.5000 0.5000 0.2547; neighbours 2 Ni at 2.35 Å, 4 Pr at 3.05–3.27 Å
Volume 141.7 Å³ per formula unit, formation energy -128 kcal/mol


Crystal structures (computed, ±5 kJ/mol per atom)

### Mg6CdAl
Space group Amm2 (No. 38), 16 atoms in the conventional cell
Cell: a = 5.023 Å, b = 6.363 Å, c = 10.654 Å
Mg ×4 at 0.0000 0.7495 0.0850; neighbours 2 Al at 3.08–3.12 Å, 2 Cd at 3.09–3.11 Å, 8 Mg at 3.10–3.19 Å
Mg ×4 at 0.5000 0.7524 0.9139; neighbours 8 Mg at 3.06–3.21 Å, 2 Al at 3.09 Å, 2 Cd at 3.10 Å
Mg ×2 at 0.5000 0.5000 0.1678; neighbours 10 Mg at 3.06–3.18 Å, 2 Al at 3.07 Å
Mg ×2 at 0.5000 0.5000 0.6669; neighbours 2 Cd at 3.08 Å, 10 Mg at 3.08–3.18 Å
Al ×2 at 0.0000 0.5000 0.3332; neighbours 10 Mg at 3.07–3.12 Å, 2 Cd at 3.18 Å
Cd ×2 at 0.0000 0.5000 0.8340; neighbours 10 Mg at 3.08–3.11 Å, 2 Al at 3.18 Å
Volume 170.2 Å³ per formula unit, formation energy -2 kJ/mol

---

### Mg14CdAl
Space group Amm2 (No. 38), 32 atoms in the conventional cell
Cell: a = 10.214 Å, b = 6.345 Å, c = 10.865 Å
Mg ×2 at 0.0000 0.5000 0.6651; neighbours 12 Mg at 3.13–3.20 Å
Mg ×2 at 0.0000 0.0000 0.6649; neighbours 12 Mg at 3.13–3.20 Å
Mg ×4 at 0.5000 0.2497 0.9138; neighbours 8 Mg at 3.09–3.18 Å, 2 Al at 3.10–3.19 Å, 2 Cd at 3.11–3.18 Å
Mg ×4 at 0.0000 0.2505 0.9168; neighbours 12 Mg at 3.13–3.21 Å
Mg ×8 at 0.2584 0.2486 0.0848; neighbours 1 Al at 3.07 Å, 1 Cd at 3.07 Å, 10 Mg at 3.09–3.21 Å
Mg ×4 at 0.2529 0.5000 0.8326; neighbours 1 Al at 3.09 Å, 11 Mg at 3.11–3.17 Å
Mg ×4 at 0.2513 0.0000 0.8331; neighbours 1 Cd at 3.11 Å, 11 Mg at 3.12–3.17 Å
Al ×2 at 0.5000 0.5000 0.6688; neighbours 10 Mg at 3.07–3.19 Å, 2 Cd at 3.17 Å
Cd ×2 at 0.5000 0.0000 0.6679; neighbours 10 Mg at 3.07–3.18 Å, 2 Al at 3.17 Å
Volume 352.1 Å³ per formula unit, formation energy 0 kJ/mol

---

### Mg6CdAl
Space group Amm2 (No. 38), 16 atoms in the conventional cell
Cell: a = 5.100 Å, b = 6.202 Å, c = 10.790 Å
Mg ×4 at 0.5000 0.2518 0.0870; neighbours 8 Mg at 3.08–3.17 Å, 2 Cd at 3.08 Å, 2 Al at 3.09–3.13 Å
Mg ×2 at 0.5000 0.0000 0.3342; neighbours 10 Mg at 3.09–3.13 Å, 2 Al at 3.10 Å
Mg ×4 at 0.0000 0.7464 0.4122; neighbours 8 Mg at 3.06–3.17 Å, 2 Al at 3.07 Å, 2 Cd at 3.11 Å
Mg ×2 at 0.0000 0.0000 0.1659; neighbours 10 Mg at 3.09–3.13 Å, 2 Cd at 3.10 Å
Al ×2 at 0.5000 0.5000 0.3397; neighbours 10 Mg at 3.07–3.13 Å, 2 Cd at 3.20 Å